**Conformers of Cc1cccc(CF)c1, computed (gas phase, atoms numbered as in the SMILES, hydrogens last, ±0.1 kcal/mol)**

{"conformer": "1", "shape": "C5-C6-C7-F8 180°", "energy_above_the_lowest_kcal_per_mol": 0.00}
{"conformer": "2", "shape": "C5-C6-C7-F8 0°", "energy_above_the_lowest_kcal_per_mol": 0.06}

Count the lines before this that hold "computed".

1

Has Obama made a Devil’s Bargain with Israel?

"For Netanyahu the threat of peace has passed."

— Uri Avnery in Haaretz, Sept. 23, 2009.

The committee that awarded President Barack Obama the Nobel Prize for Peace may have been indulging in wishful thinking, hoping he will live up to the honor by achieving peace in the Middle East. If so, those hopes are yet to be realized. In an abrupt turnaround this fall, the administration abandoned its demand that Israel freeze settlement construction, rejected a U.N. report on Israel’s war crimes in Gaza, and responded to concessions by Iran with threats of harsher sanctions.

The most generous explanation of such behavior is that Obama hopes that by going easy on Israel he will convince the Israelis to grant substantial concessions to the Palestinians and refrain from military action against Iran. He had reason to worry on both counts. Israeli Prime Minister Binyamin Netanyahu is unwilling even to slow settlement construction, and his hawkish foreign minister, Avigdor Lieberman, warns that an attack on Iran is only a matter of time.

The Israeli-Palestinian peace process Obama promises to pursue is so far a distant fantasy. His special Middle East envoy George J. Mitchell made two visits to the Middle East this fall and left both times with the two sides further apart than ever. Palestinian President Mahmoud Abbas insists on a complete settlement freeze, claiming the settlements spreading across the West Bank split the territory in two and make a Palestinian state impossible. Netanyahu told Mitchell there will be no settlement freeze and repeated his demand that Palestinians recognize Israel as a Jewish state.

Instead of pressing an earlier demand by Obama and Secretary of State Hillary Clinton for a complete stop to settlements, Mitchell found himself negotiating the terms of a moratorium. That effort failed as well. He returned to Washington without achieving even a temporary slowdown.

The failure of Mitchell’s mission made Obama’s next effort sound even more hollow. At a meeting with Abbas and Netanyahu at the U.N. in late September the president urged both men to begin negotiating a comprehensive peace agreement as soon as possible. “Despite all the obstacles, all the history, all the mistrust, we have to find a way forward,” he told the two leaders.

The problem is that “all the obstacles, all the history” cannot be overcome without firm U.S. pressure on Israel. Ever since the Madrid peace talks in 1991 the Israelis have dragged out negotiations endlessly, while seizing more Palestinian territory and remaining unyielding on significant issues. Just before Mitchell’s second visit to Israel in October Foreign Minister Lieberman said on Israeli Radio, “Anyone who says that within the next five years an agreement can be reached ending the conflict simply doesn’t understand the situation and spreads delusions.”

Past negotiations have above all highlighted the vast discrepancy in strength between Israel and the Palestinians. Obama did not explain how the Palestinians could negotiate successfully with Israel when the president of the most powerful country in the world is unable even to persuade the Israelis to stop building settlements.

Israel’s American-born-and-raised ambassador to the U.S., Michael B. Oren, explained Obama’s apparent surrender by saying, “The administration recognizes that Israel has made major concessions in the absence of any substantial concessions on the part of the Arabs.” But Palestinians in the West Bank who watch Israel steal their land and uproot their orchards to make way for settlements, whose water is diverted to Israel, and who wait long hours at checkpoints, must have wondered what concessions Obama expected them to make.

The administration has been notably silent on Israel’s crippling blockade of Gaza, even though the Fourth Geneva Convention specifically bans such collective punishment. The people of Gaza received an additional blow in late September, when the U.S. shunted aside the report of a commission authorized by the U.N. Human Rights Council to investigate war crimes committed during Israel’s assault on Gaza last December and January.

The commission, headed by internationally respected South African jurist Richard Goldstone, who is Jewish, blamed both Israel and Hamas forces for the indiscriminate killing of civilians, but accused Israel of committing the far greater number of war crimes (see Ian Williams’ “What’s Next After the Goldstone Report?”in the November 2009 Washington Report, p. 12). The Israelis killed 100 Palestinians for every Israeli who died. The report also contained testimony of Israel’s deliberate destruction of shelters, schools and clinics, the use of white phosphorus, and the wanton killing of children. Although such crimes had already been documented by a number of human rights organizations, including Human Rights Watch, B’Tselem, and Amnesty International, Netanyahu denounced the report as “travesty,” a “farce,” and a “perversion” that “encouraged terrorism.” He vowed that no Israeli would ever be tried for war crimes.

The Obama administration stood firmly by Israel. Assistant Secretary of State Michael Posner called the findings of the Goldstone commission “deeply flawed” and accused the U.N. Human Rights Council of having “a fixation on Israel.” U.N. Ambassador Susan Rice called the report “one-sided and basically unacceptable,” and said, “Our view is that we need to be focused on the future.”

A focus on the future is of no help to the people of Gaza. According to a recent U.N. report, 70 percent of Gazans subsist on less than a dollar a day and 60 percent have no daily access to water (see p. 18). Because of the Israeli blockade it takes 85 days to get shelter kits into Gaza, where 20,000 people remain homeless. Pediatric hygiene kits face delays of at least 68 days, and truckloads of paper and textbooks have been “stranded indefinitely,” which means 130,000 children are being denied basic school materials.

The Obama administration evidently took seriously Netanyahu’s threat that forwarding the Goldstone commission report to the U.N. Security Council would “strike a fatal blow to the peace process”–”a process Netanyahu is dong his best to obstruct. Under what one diplomat called “tremendous pressure by the Americans,” the Palestinian delegation to the Goldstone commission and representatives of Arab states at first agreed to postpone action until next March.

President Abbas came under immediate attack for that decision, as Hamas and other Palestinians accused him of knuckling under to the U.S. and Israel and abandoning the people of Gaza. “The level of protest is unprecedented,” said Ghassan Khatib, head of the Palestinian Authority’s media center. Abbas quickly reversed himself, and on Oct. 14 the Palestinians officially endorsed the report, including its provision that the two sides conduct credible investigations into the charges against them. Two days later the Human Rights Council voted to send the report to the Security Council, authorizing it to monitor the investigations and send the case on to the International Criminal Court if they were not satisfactory. The U.S. is certain to veto any Security Council resolution aimed at Israel, but Abbas’ change of heart at least slowed his deepening split with Hamas.

The Obama administration is also siding more closely with Israel than with its allies when it comes to dealing with Iran. In late September Netanyahu telephoned key members of Congress urging the U.S. to impose “crippling sanctions” on Iran. Shortly afterwards Secretary Clinton said on CBS that the administration was exploring ways to “broaden and deepen” existing sanctions.

In a major breakthrough at Geneva in early October, Iran agreed to open its nuclear enrichment facility at Qom to inspection and export some of its enriched uranium to Russia for conversion to fuel. Mohamed ElBaradei, director of the International Atomic Energy Agency, hailed Iran’s offer, saying, “we are shifting from confrontation into transparency and cooperation.” But Obama responded with an ultimatum. Insisting that Iran open all of its nuclear facilities and make scientists and their records available to inspectors, he warned that “if Iran does not take steps in the near future to live up to its obligation, then the United States will not continue to negotiate indefinitely.”

Europeans diplomats argue that stiffer sanctions such as an embargo on refined petroleum would cause misery to ordinary Iranians, weaken the Iranian opposition, and unite the country behind the government of Mahmoud Ahmadinejad. Nevertheless, Clinton traveled to Russia in mid-October to urge the Russians to support harsher sanctions (she was turned down), and the House Foreign Affairs Committee is working on a bill to punish foreign companies that export gasoline to Iran.

Nowhere in administration statements has there been mention of Israel’s nuclear arsenal. Iran has long called for a nuclear-free Middle East, but that option is off the table as long as the U.S. remains pledged to guarantee Israel’s military dominance in the region. Eli Lake writes in the Oct. 2 issue of the Washington Times that Obama has promised Netanyahu he will observe President Lyndon Johnson’s agreement to allow Israel to maintain a nuclear arsenal without intentional inspections or pressure from the U.S. to sign the Nuclear Nonproliferation Treaty.

Flynt and Hillary Mann Leverett, former members of the National Security Council, recently talked with Iranians across the political spectrum and predict that ultimatums and harsher sanctions will not work. They point out that Iran is surrounded by U.S. forces–”in Afghanistan, Iraq, Central Asia and the Persian Gulf–”and they cite the desire of both reformists and conservatives to maintain a deterrent against American encirclement. In the absence of assurances from the U.S. that they will not be attacked, the Iranians want at least the capability of developing a nuclear weapon. They have had no such assurances from Obama.

In an op-ed column in the Sept. 29 New York Times, the Leveretts propose that the U.S. abandon threats of punishment and adopt a policy toward Iran calling for cooperation on security and economic matters, and a commitment by both countries to work toward peaceful resolution of regional conflicts. The Leveretts conclude: “Some may say that this is too high a price to pay for improved relations with Iran. But the price is high only for those who attach value to failed policies that have damaged American interests in the Middle East and made our allies there less secure.”

Failed Policies

When Obama took office last January he inherited the damage caused by those failed policies. The most intractable problem he faced was a war in Afghanistan that is becoming increasingly costly in terms of human life and resources, and creates additional enemies the longer it continues. The Bush administration’s misconceived effort to avenge a terrorist attack by 19 members of al-Qaeda by invading Afghanistan resulted in the overthrow of a Taliban regime that had restored a degree of stability and peace to a country suffering from years of anarchy and violence, and installed in its place a government headed by Hamid Karzai that is notorious for its corruption and incompetence. The United States is now a partner of that government.

George Packer, in the Sept. 28 New Yorker, quotes Sarah Chayes, founder of a development cooperative in Kandahar, as saying, “What the Afghans expected of us was to help create a decent government. Instead we gave them warlords because we focused on counterterrorism.” An elderly Afghan man told Packer, “Our government is all corrupt. When the Taliban were in power, there was peace, there wasn’t one gunshot at that time. The last eight years we’ve had nothing.”

Many Afghans say that, however brutal, at least the Taliban provided justice. Thomas Friedman wrote in his Oct. 14 New York Times column that “the Taliban-led insurgency is increasingly an insurgency against the behavior of the Karzai government…And too many Afghan people now blame us for installing that government.”

As the war entered its ninth year Obama faced the choice of sending thousands more American troops to Afghanistan or adopting a counterinsurgency strategy that relies mainly on drone missile attacks and bombing. Both tactics have led to a sharp increase in roadside bombings and suicide attacks since 2006. Administration officials are also considering accepting the Taliban into the Afghan government if they renounce violence and are forbidden to retake control of Afghanistan. The Taliban are certain to reject such conditions.

The one option Obama said he would not consider was to end the fighting and bring home the troops. Having eliminated that choice, he is left with an open-ended war against a steadily expanding enemy in countries with unfamiliar cultures and languages, and where many of the inhabitants regard Americans as foreign occupiers.

In Pakistan, a poll by the International Republican Institute in early October found that 80 percent of the respondents opposed U.S. help in Pakistan’s fight against terrorism. As attacks by militant groups against security forces increased, and suicide bombings killed more than 100 people in the first two weeks of October alone, many Pakistanis saw America as the enemy. “They feel the Pakistani army is fighting for an American army and jihadists have a right to retaliate,” according to Farrukh Saleem, director of the Center for Research and Security Studies in Islamabad.

As the U.S. prepared to send $1.5 billion in aid to Pakistan this year, officers expressed outrage at the aid bill’s requirement that the government exercise “effective civilian control over the military.” The military objects so strongly to having to cede power to the weak and ineffectual government headed by President Asif Ali Zardari that the headline in a leading Pakistani newspaper on Oct. 6 read, “Insult! Army Tells U.S. Military.”

The angry reaction by the Pakistani army to what it regards as unwarranted U.S. meddling, and the growing strength of the Taliban and other militants, should be a signal to Obama that pursuing national interests by means of military intervention can be dangerously counterproductive. The day the president will have earned his peace prize is the day America stops fighting an endless war on terrorism and devotes its efforts to eliminating the poverty, corruption, and oppression that cause it.